Honoring the Winter Solstice is an ancient tradition, perhaps the oldest one humans have. For the people who lived thousands of years ago in Britain, it was a celebration of the return of light after months of darkness. Occurring in deep midwinter, on the shortest day and longest night of the year, the solstice was seen as the harbinger of renewal and hope. It was a spiritual experience. With extraordinary intention these people built massive and mysterious structures in which passageways allowed the light from the sun to enter exactly on the solstice. How they did this is well-known today, and the ritual comes to us across nearly six millennia.

Three megalithic sites in the U.K. remain as a testament to the powerful purpose and beliefs of the ancient inhabitants: one at Newgrange in northeastern Ireland, one at Maeshowe in Scotland, and the most familiar of all, Stonehenge in Wiltshire, England.

You can visit Newgrange and Stonehenge and participate in ceremonies welcoming the Winter Solstice just as it was done over 5,000 years ago. At Maeshowe, a webcam has been set up to allow you to participate in the event on December 21, 2014, from any place in the world.


Newgrange was built in Ireland in 3200 B.C. It is shaped in a high mound rising up from an isolated field in the Boyne Valley in County Meath. This mound contains tunnels and channels. It has what is called a “roof-box” made of specially aligned stones over the entrance. On the Winter Solstice, at first light, the sun sends a beam of light through this roof-box. The light moves steadily up a 62-foot passage and into the central chamber. When the sun has risen fully, the entire chamber is illuminated. This event doesn’t happen at any other time of the year. The reason Newgrange was created in Neolithic times was to honor the Winter Solstice.

Access into Newgrange for this remarkable event is allowed every year through a lottery carried out by the “Brú na Bóinne Visitor’s Centre.” A special post box is made available for applications in person or by regular mail. Only 50 respondents are accepted, drawn randomly by local school children. For the upcoming Winter Solstice 2014, 30,532 applications were submitted! Applications for the 2015 event are required by September 25, 2015.

However, if you do not win the lottery for the actual solstice event, you are still allowed to enter Newgrange in groups of fifteen after the sun has risen and no longer sends light into the passageway. You are led into the center chamber and stand in absolute darkness under its high dome. The effect carries you across millennia, as if time did not exist.


Photo: www.maeshowe.co.uk

Maeshowe, on the distant isle of Orkney, Scotland, is a Neolithic chambered cairn and passage grave built around 2800 B.C. It rises as a grass-covered hill twenty-four feet above an isolated field much like Newgrange (which lies 530 miles to the south across the North Channel). This structure, too, is filled with a maze of passageways and chambers that become illuminated by sunlight during the Winter Solstice. It holds an atmosphere of mystery and wonder and curiosity. What led the small community in this cold outpost to construct such a monument? What did it symbolize to its creators?

The interior of Maeshowe is made of huge stones set up in lintels with symmetrical rectangular openings everywhere. The whole plan of it is meticulous. The effect is profound, for it signals death and life at once. The Winter Solstice is an end and a turning point. Moments after it is done, the sun begins to move in its six-month journey to midsummer.

A webcam has been set up at Maeshowe for the period from November 2014 through February 2015. You can visit www.maeshowe.co.uk to view a live feed (GMT) of the chambers, see webcam locations, view videos from previous years of the Winter Solstice, and learn more about Maeshowe.

The live feed is scheduled for December 21, 2014, though the link Home page does indicate that Orkney has been inundated lately 333 with days of thunder and lightning storms and heavy snow. The staff expects to be able to ensure broadcast if at all possible at sunrise.


Most people have heard of or visited Stonehenge, a 5,000-year-old massive circle of stones set on Salisbury Plain in Wiltshire, England. The site has inspired legends and folklore for centuries. No one yet can fathom how the builders raised the giant sarsen pillars or placed the lintels above them. We don’t really have any knowledge of the purpose of Stonehenge, though some feel convinced astronomy played a role, or the cycle of seasons and crops, but still, there is no way to know. Many others claim the intention of the circle had a spiritual meaning.

It has been determined that the smaller stones that create the inner ring were taken from the Preseli Mountains in Wales, over 200 miles away. There are those who say the Preseli Bluestone has a shamanic energy drawn from the Merlin of ancient legends!

Stonehenge is carefully aligned on a sight-line that points to the winter solstice sunset. The sun’s rays align with two significant stones: the central Altar stone and the Slaughter stone.

Still, visitors from around the world will gather at Stonehenge early in the morning of December 22, 2014, to mark the Winter Solstice. The reason is that in 2014 sunrise is celebrated just after 8 a.m. on December 22. Why not the 21st? This is unique to Stonehenge because the celebration at Stonehenge is not fixed to a specific calendar date but aligned with the solar year. (It also might be because sunset can be very cold out on the windswept plain…) After many decades of restoration, in which the fallen stones were reinserted into their assigned slots in the ground, Stonehenge was brought into the true state it had millennia ago.

Read also – 10 Lesser Known Ancient Ruins in Europe

Many sites like these three megaliths were built around the same time in other parts of the world. They all contain in their shape and solidity an identity and affirmation for the people who created them. For us, making a connection with our ancient past is, in a way, making a connection with ourselves. The people who lived thousands of years before us show an attention and caring and reverence for things we also understand in much the same way. For us, too, the entrance into the dark of winter is a rite of passage, and our relief at seeing the days grow longer is a kind of faith in the journey of life restored.

What does midwinter mean to you? Does the symbol of the Winter Solstice hold mystery and enchantment for you? Do you feel that the ritual of honoring the passage from dark into light is a way for us to allow the rhythms of life to guide us, to ground us in the vitality of who we are?

# To do
Repeat everything further on word for word.

# Input
=====
Bond dissociation enthalpy by substituent, computed (isolated molecules, 298.15 K, ±0.03 eV)

substituent: molecule; product; bond dissociation enthalpy (eV)
dimethylamino: CN(C)c1c[nH]c(-c2ccccc2)n1; CN(C)C1=C[N]C(c2ccccc2)=N1 + [H]; 3.288
amino: Nc1c[nH]c(-c2ccccc2)n1; NC1=C[N]C(c2ccccc2)=N1 + [H]; 3.360
methoxy: COc1c[nH]c(-c2ccccc2)n1; COC1=C[N]C(c2ccccc2)=N1 + [H]; 3.419
phenyl: c1ccc(-c2c[nH]c(-c3ccccc3)n2)cc1; C1=C(c2ccccc2)N=C(c2ccccc2)[N]1 + [H]; 3.670
fluoro: Fc1c[nH]c(-c2ccccc2)n1; FC1=C[N]C(c2ccccc2)=N1 + [H]; 3.677
cyclopropyl: c1ccc(-c2nc(C3CC3)c[nH]2)cc1; C1=C(C2CC2)N=C(c2ccccc2)[N]1 + [H]; 3.679
chloro: Clc1c[nH]c(-c2ccccc2)n1; ClC1=C[N]C(c2ccccc2)=N1 + [H]; 3.718
acetoxy: CC(=O)Oc1c[nH]c(-c2ccccc2)n1; CC(=O)OC1=C[N]C(c2ccccc2)=N1 + [H]; 3.718
bromo: Brc1c[nH]c(-c2ccccc2)n1; BrC1=C[N]C(c2ccccc2)=N1 + [H]; 3.727
methyl: Cc1c[nH]c(-c2ccccc2)n1; CC1=C[N]C(c2ccccc2)=N1 + [H]; 3.750
hydroxymethyl: OCc1c[nH]c(-c2ccccc2)n1; OCC1=C[N]C(c2ccccc2)=N1 + [H]; 3.763
benzyl: c1ccc(Cc2c[nH]c(-c3ccccc3)n2)cc1; C1=C(Cc2ccccc2)N=C(c2ccccc2)[N]1 + [H]; 3.779
tert-butyl: CC(C)(C)c1c[nH]c(-c2ccccc2)n1; CC(C)(C)C1=C[N]C(c2ccccc2)=N1 + [H]; 3.782
H: c1ccc(-c2ncc[nH]2)cc1; C1=CN=C(c2ccccc2)[N]1 + [H]; 3.847
acetyl: CC(=O)c1c[nH]c(-c2ccccc2)n1; CC(=O)C1=C[N]C(c2ccccc2)=N1 + [H]; 3.905
formyl: O=Cc1c[nH]c(-c2ccccc2)n1; O=CC1=C[N]C(c2ccccc2)=N1 + [H]; 3.926
methoxycarbonyl: COC(=O)c1c[nH]c(-c2ccccc2)n1; COC(=O)C1=C[N]C(c2ccccc2)=N1 + [H]; 3.930
carboxy: O=C(O)c1c[nH]c(-c2ccccc2)n1; O=C(O)C1=C[N]C(c2ccccc2)=N1 + [H]; 3.966
nitro: O=[N+]([O-])c1c[nH]c(-c2ccccc2)n1; O=[N+]([O-])C1=C[N]C(c2ccccc2)=N1 + [H]; 3.972
trifluoromethyl: FC(F)(F)c1c[nH]c(-c2ccccc2)n1; FC(F)(F)C1=C[N]C(c2ccccc2)=N1 + [H]; 3.986
=====

# Result
Bond dissociation enthalpy by substituent, computed (isolated molecules, 298.15 K, ±0.03 eV)

substituent: molecule; product; bond dissociation enthalpy (eV)
dimethylamino: CN(C)c1c[nH]c(-c2ccccc2)n1; CN(C)C1=C[N]C(c2ccccc2)=N1 + [H]; 3.288
amino: Nc1c[nH]c(-c2ccccc2)n1; NC1=C[N]C(c2ccccc2)=N1 + [H]; 3.360
methoxy: COc1c[nH]c(-c2ccccc2)n1; COC1=C[N]C(c2ccccc2)=N1 + [H]; 3.419
phenyl: c1ccc(-c2c[nH]c(-c3ccccc3)n2)cc1; C1=C(c2ccccc2)N=C(c2ccccc2)[N]1 + [H]; 3.670
fluoro: Fc1c[nH]c(-c2ccccc2)n1; FC1=C[N]C(c2ccccc2)=N1 + [H]; 3.677
cyclopropyl: c1ccc(-c2nc(C3CC3)c[nH]2)cc1; C1=C(C2CC2)N=C(c2ccccc2)[N]1 + [H]; 3.679
chloro: Clc1c[nH]c(-c2ccccc2)n1; ClC1=C[N]C(c2ccccc2)=N1 + [H]; 3.718
acetoxy: CC(=O)Oc1c[nH]c(-c2ccccc2)n1; CC(=O)OC1=C[N]C(c2ccccc2)=N1 + [H]; 3.718
bromo: Brc1c[nH]c(-c2ccccc2)n1; BrC1=C[N]C(c2ccccc2)=N1 + [H]; 3.727
methyl: Cc1c[nH]c(-c2ccccc2)n1; CC1=C[N]C(c2ccccc2)=N1 + [H]; 3.750
hydroxymethyl: OCc1c[nH]c(-c2ccccc2)n1; OCC1=C[N]C(c2ccccc2)=N1 + [H]; 3.763
benzyl: c1ccc(Cc2c[nH]c(-c3ccccc3)n2)cc1; C1=C(Cc2ccccc2)N=C(c2ccccc2)[N]1 + [H]; 3.779
tert-butyl: CC(C)(C)c1c[nH]c(-c2ccccc2)n1; CC(C)(C)C1=C[N]C(c2ccccc2)=N1 + [H]; 3.782
H: c1ccc(-c2ncc[nH]2)cc1; C1=CN=C(c2ccccc2)[N]1 + [H]; 3.847
acetyl: CC(=O)c1c[nH]c(-c2ccccc2)n1; CC(=O)C1=C[N]C(c2ccccc2)=N1 + [H]; 3.905
formyl: O=Cc1c[nH]c(-c2ccccc2)n1; O=CC1=C[N]C(c2ccccc2)=N1 + [H]; 3.926
methoxycarbonyl: COC(=O)c1c[nH]c(-c2ccccc2)n1; COC(=O)C1=C[N]C(c2ccccc2)=N1 + [H]; 3.930
carboxy: O=C(O)c1c[nH]c(-c2ccccc2)n1; O=C(O)C1=C[N]C(c2ccccc2)=N1 + [H]; 3.966
nitro: O=[N+]([O-])c1c[nH]c(-c2ccccc2)n1; O=[N+]([O-])C1=C[N]C(c2ccccc2)=N1 + [H]; 3.972
trifluoromethyl: FC(F)(F)c1c[nH]c(-c2ccccc2)n1; FC(F)(F)C1=C[N]C(c2ccccc2)=N1 + [H]; 3.986